Anti-LGBT violence is on rise in U.S., and 3 recent crimes in D-FW show we’re not safe in our ‘gay bubble’

VP-Sprinkle-StevenIncidents of hate violence against the North Texas LGBT community are on the rise, and everyone has reason to be concerned.  A set of popular myths about LGBT security make us more vulnerable to harm and more likely to deny how much at risk we really are in the Dallas-Fort Worth “gay bubble.”  A few simple steps can help LGBT people stand strong against hate violence, so that the tide of harm can be stemmed in the region we love.

Three recently reported cases should awaken us to the fact that people still hate us for who and what we are right here in our own neighborhoods — and are willing to act on that hatred violently.  The horrific beating last month of lesbian Sondra Scarber in a Mesquite elementary school playground for defending her 4-year-old child against bullies has drawn the most media attention.  The attacker, allegedly a parent of one of the bullies, yelled homophobic slurs, knocked Scarber unconscious and broke her jaw when he realized he was facing a lesbian.

Burn-fagSoon thereafter, North Texas was shaken by news of a gay couple, Ben Allen and Justin Hudgins, whose property was vandalized in Everman with the spray-painted slur “Burn FAG.”  Allen and Hudgins were targeted after locals learned they had been rejected by a wedding reception venue that refused to serve same-sex couples.

Most recently, we heard of the arrest of Erica Moore in Forest Hill, a mother who faces felony charges for whipping her 15-year-old son bloody when she found him engaged in same-sex acts with a teenage cousin in her home. Moore adamantly defends “whooping” her boy with an electrical power cord because “homosexuality is a sin” in her value system.

We are burying our heads in the sand if we believe these hate crimes in Mesquite, Everman and Forest Hill are not our concern in the D-FW “gay bubble.”  Familiar taverns and social groups give us a false sense of security. Dallas residents ignore fresh rumors of attacks by bat-swinging men near the strip, and recent Tarrant County hate crimes remind Fort Worth folks of the forgotten trauma of the raid on the Rainbow Lounge, not quite four years ago.

Dallas and Fort Worth have protection statutes for LGBTQ people, but none of the Mid-Cities have them yet.  D-FW security also depends on what people believe and do in the suburbs and Mid-Cities.  Lest we forget, it was just a short drive from Garland for the three attackers who beat longtime Dallas gayborhood resident Jimmy Dean within an inch of his life in July 2008, stomping the nose off his face. Today’s reports of local violence mean that the risk of being LGBTQ in North Texas never went away.

Myths of security hamper the North Texas LGBT community from taking steps to stop the violence, such as:

1) Hate crimes are down nationally and regionally.  False: Since President Obama signed the Matthew Shepard and James Byrd Jr. Hate Crimes Prevention Act into law in October 2009, murders of LGBTQ people have reached historic highs each year since.  The murders of our people are increasing alarmingly, not decreasing, as reported by the National Coalition of Anti-Violence Programs, or NCAVP, and the FBI.

2) Victims are risk-takers.  They are “flamers.” Their irresponsibility leads to their harm. False: Studies of LGBT homicide victims show that they were specifically targeted because of their real or perceived sexual orientation, gender identity and gender expression. Since 1982, LGBTQ people from all walks of life have been killed in bias-driven hate crimes.

3) As young people become more politically and socially powerful, risk of anti-LGBT violence will diminish. False, also: The profile of who murders LGBT people today is a white male, 17 – 27 years of age.  While youth attitudes on LGBT equality have improved, so have incidents of youth violence against gays, lesbians, bisexuals and transgender people, especially transgender people of color.

So, what can our community do to raise consciousness about our risk of violence, prevent and even decrease incidents of harm?

• Inform yourself about hate crimes, their causes, and groups working to stop them, and become involved.  The FBI, the NCAVP, Resource Center Dallas and Fairness Fort Worth are great resources.

• Reach out to straight allies, friends and family members, and raise their awareness about the issue of anti-LGBT violence.  Impress upon them that violence, bullying and teen suicide harm everyone, gay and straight alike. We need our heterosexual allies to turn the tide.

~~~
Electron affinities of radicals, calculated (gas phase, 298.15 K, ±0.6 kcal/mol):

radical,anion,electron affinity (kcal/mol)
CC(C)c1cccc(C(=O)[CH]C(C)(C)C)c1,CC(C)c1cccc(C(=O)[CH-]C(C)(C)C)c1,48.7
[CH2]C(=O)Nc1coc(Cl)n1,[CH2-]C(=O)Nc1coc(Cl)n1,47.8
CC(=O)[N]c1coc(Cl)n1,CC(=O)[N-]c1coc(Cl)n1,68.8
COC(=O)[C](NC(=O)c1ccccc1)C(C)C,COC(=O)[C-](NC(=O)c1ccccc1)C(C)C,42.0
COC(=O)C([N]C(=O)c1ccccc1)C(C)C,COC(=O)C([N-]C(=O)c1ccccc1)C(C)C,72.6
[O]B(O)CBr,[O-]B(O)CBr,78.2
N#Cc1cccc([N]CN)c1,N#Cc1cccc([N-]CN)c1,54.9
N#Cc1cccc(NC[NH])c1,N#Cc1cccc(NC[NH-])c1,40.3
CC(C)C1=C(C(=O)Nc2ccn(C(F)F)c2)C=N[N]1,CC(C)c1[n-]ncc1C(=O)Nc1ccn(C(F)F)c1,83.2
CC(C)c1[nH]ncc1C(=O)[N]c1ccn(C(F)F)c1,CC(C)c1[nH]ncc1C(=O)[N-]c1ccn(C(F)F)c1,62.4
[CH2]C(=O)NC(C)(C)CC=O,[CH2-]C(=O)NC(C)(C)CC=O,43.9
CC(=O)NC(C)(C)[CH]C=O,CC(=O)NC(C)(C)[CH-]C=O,58.2
CC[C]1CC(C(=O)OC)CCC1=O,CC[C-]1CC(C(=O)OC)CCC1=O,39.6
CCC1C[C](C(=O)OC)CCC1=O,CCC1C[C-](C(=O)OC)CCC1=O,42.8
CCC1CC(C(=O)OC)C[CH]C1=O,CCC1CC(C(=O)OC)C[CH-]C1=O,42.5
CS[CH]C(=O)OC(=O)CP(C)C,CS[CH-]C(=O)OC(=O)CP(C)C,50.9
CSCC(=O)OC(=O)[CH]P(C)C,CSCC(=O)OC(=O)[CH-]P(C)C,60.6
CN(C)c1nc([S])cc(C(F)(F)F)n1,CN(C)c1nc([S-])cc(C(F)(F)F)n1,76.5
~~~
Back to the page.

• Work with groups in the Mid-Cities and neighboring suburbs to pass municipal LGBT protection statutes. Ignoring towns like Everman, Forest Hill and Mesquite has led to bad consequences for Dallas and Fort Worth.

• Support LGBT-friendly religious groups.  No matter what you believe about organized religion, bad religion is at the root of much anti-LGBT violence in Texas and throughout the nation.  The only voices speaking out effectively against religious bigots are our allies in the LGBT-friendly faith community.  Cathedral of Hope, White Rock Community Church, Celebration Community Church Fort Worth, the Human Rights Campaign Religion and Faith Program, and the National Gay and Lesbian Task Force Institute of Welcoming Resources are great allies of ours.

• Speak out against violence against any group.  The violence of our culture is the launching pad for attacks on the LGBT community, immigrants, racial/ethnic minorities, women and minority religions.  Remember, we are all in this together.

The Rev. Stephen V. Sprinkle is an ordained Baptist Minister, an openly gay professor at Fort Worth’s Brite Divinity School, theologian-in-residence at Cathedral of Hope and the author of Unfinished Lives: Reviving the Memories of LGBTQ Hate Crimes Victims. He can be reached at

This article appeared in the Dallas Voice print edition March 8, 2013,